Repeat everything further down word for word.

'''
## Crystal structures (calculated, from a machine-learned potential, ±0.04 eV per atom)

### MgPb2UO6
Space group P2_1/c (No. 14), 20 atoms in the conventional cell
Cell: a = 5.720 Å, b = 5.765 Å, c = 10.122 Å, β = 123.49 °
Mg ×2 at 0.0000 0.0000 0.5000; neighbours 6 O at 2.10–2.13 Å
U ×2 at 0.5000 0.0000 0.0000; neighbours 6 O at 2.02–2.18 Å
Pb ×4 at 0.7797 0.9584 0.7567; neighbours 7 O at 2.39–2.97 Å
O ×4 at 0.8176 0.5232 0.7535; neighbours 1 Mg at 2.11 Å, 1 U at 2.18 Å, 2 Pb at 2.39–2.52 Å
O ×4 at 0.2177 0.6970 0.5161; neighbours 1 U at 2.05 Å, 1 Mg at 2.10 Å, 2 Pb at 2.59–2.67 Å
O ×4 at 0.6750 0.7886 0.4771; neighbours 1 U at 2.02 Å, 1 Mg at 2.13 Å, 3 Pb at 2.73–2.97 Å
Volume 139.2 Å³ per formula unit, formation energy -23.86 eV per formula unit

### MgPbVO3
Space group Cm (No. 8), 12 atoms in the conventional cell
Cell: a = 11.149 Å, b = 3.694 Å, c = 3.972 Å, β = 108.95 °
Mg ×2 at 0.0957 0.5000 0.5911; neighbours 5 O at 2.01–2.07 Å
V ×2 at 0.2182 0.0000 0.1977; neighbours 5 O at 1.97–2.08 Å
Pb ×2 at 0.4066 0.5000 0.8946; neighbours 4 O at 2.53–2.91 Å
O ×2 at 0.4019 0.0000 0.4552; neighbours 1 V at 1.97 Å, 1 Mg at 2.05 Å, 4 Pb at 2.53–2.91 Å
O ×2 at 0.1700 0.0000 0.6610; neighbours 2 Mg at 2.01 Å, 2 V at 2.02–2.08 Å
O ×2 at 0.1480 0.5000 0.1413; neighbours 2 V at 1.99 Å, 2 Mg at 2.05–2.07 Å
Volume 77.3 Å³ per formula unit, formation energy -11.53 eV per formula unit
'''

## Crystal structures (calculated, from a machine-learned potential, ±0.04 eV per atom)

### MgPb2UO6
Space group P2_1/c (No. 14), 20 atoms in the conventional cell
Cell: a = 5.720 Å, b = 5.765 Å, c = 10.122 Å, β = 123.49 °
Mg ×2 at 0.0000 0.0000 0.5000; neighbours 6 O at 2.10–2.13 Å
U ×2 at 0.5000 0.0000 0.0000; neighbours 6 O at 2.02–2.18 Å
Pb ×4 at 0.7797 0.9584 0.7567; neighbours 7 O at 2.39–2.97 Å
O ×4 at 0.8176 0.5232 0.7535; neighbours 1 Mg at 2.11 Å, 1 U at 2.18 Å, 2 Pb at 2.39–2.52 Å
O ×4 at 0.2177 0.6970 0.5161; neighbours 1 U at 2.05 Å, 1 Mg at 2.10 Å, 2 Pb at 2.59–2.67 Å
O ×4 at 0.6750 0.7886 0.4771; neighbours 1 U at 2.02 Å, 1 Mg at 2.13 Å, 3 Pb at 2.73–2.97 Å
Volume 139.2 Å³ per formula unit, formation energy -23.86 eV per formula unit

### MgPbVO3
Space group Cm (No. 8), 12 atoms in the conventional cell
Cell: a = 11.149 Å, b = 3.694 Å, c = 3.972 Å, β = 108.95 °
Mg ×2 at 0.0957 0.5000 0.5911; neighbours 5 O at 2.01–2.07 Å
V ×2 at 0.2182 0.0000 0.1977; neighbours 5 O at 1.97–2.08 Å
Pb ×2 at 0.4066 0.5000 0.8946; neighbours 4 O at 2.53–2.91 Å
O ×2 at 0.4019 0.0000 0.4552; neighbours 1 V at 1.97 Å, 1 Mg at 2.05 Å, 4 Pb at 2.53–2.91 Å
O ×2 at 0.1700 0.0000 0.6610; neighbours 2 Mg at 2.01 Å, 2 V at 2.02–2.08 Å
O ×2 at 0.1480 0.5000 0.1413; neighbours 2 V at 1.99 Å, 2 Mg at 2.05–2.07 Å
Volume 77.3 Å³ per formula unit, formation energy -11.53 eV per formula unit